# Given
~~~
Conformers, calculated (gas phase, atoms numbered as in the SMILES, hydrogens last, machine-learned potential, ±0.4 kJ/mol):

C=CCc1nccc(OC(C)=O)n1

conformer: shape | relative energy (kJ/mol)
1: C1-C2-C3-C4 120°; C2-C3-C4-N5 -112°; C7-C8-O9-C10 -46°; C8-O9-C10-C11 178° | 0.00
2: C1-C2-C3-C4 117°; C2-C3-C4-N5 -108°; C7-C8-O9-C10 48°; C8-O9-C10-C11 -177° | 0.33
3: C1-C2-C3-C4 -119°; C2-C3-C4-N5 -74°; C7-C8-O9-C10 -47°; C8-O9-C10-C11 178° | 0.41
4: C1-C2-C3-C4 -119°; C2-C3-C4-N5 -75°; C7-C8-O9-C10 44°; C8-O9-C10-C11 -179° | 0.43

C=CCc1ncccn1

1: C1-C2-C3-C4 -118°; C2-C3-C4-N5 -74° | 0.00
2: C1-C2-C3-C4 0°; C2-C3-C4-N5 -90° | 2.84
~~~

# Exercise
Copy the lines further up from the one with "C=CCc1nccc(OC(C)=O)n1" on.

# Solution
C=CCc1nccc(OC(C)=O)n1

conformer: shape | relative energy (kJ/mol)
1: C1-C2-C3-C4 120°; C2-C3-C4-N5 -112°; C7-C8-O9-C10 -46°; C8-O9-C10-C11 178° | 0.00
2: C1-C2-C3-C4 117°; C2-C3-C4-N5 -108°; C7-C8-O9-C10 48°; C8-O9-C10-C11 -177° | 0.33
3: C1-C2-C3-C4 -119°; C2-C3-C4-N5 -74°; C7-C8-O9-C10 -47°; C8-O9-C10-C11 178° | 0.41
4: C1-C2-C3-C4 -119°; C2-C3-C4-N5 -75°; C7-C8-O9-C10 44°; C8-O9-C10-C11 -179° | 0.43

C=CCc1ncccn1

1: C1-C2-C3-C4 -118°; C2-C3-C4-N5 -74° | 0.00
2: C1-C2-C3-C4 0°; C2-C3-C4-N5 -90° | 2.84

Performative Politics and the Redundancy of Borat
If this keeps up, comedic genius Sacha Baron Cohen may have to concoct a circumspect alter ego who keeps his clothes on to act as a foil to the political status quo.

Lisa Van Dusen/For the Hill Times
October 29, 2020
The buffoonish hamming, the slapstick vulgarity, the imbecilic racism, the bunko set pieces, the cartoonish misogyny, the elaborate dupery, the unseemly honeytraps … with such outrageous antics happening in the most powerful office in the world, politics, as has been noted, can be hard to mock these days.
Sacha Baron Cohen, the British actor and satirist who concocted and unleashed Borat on an unsuspecting world, has more in common with Donald Trump than his Christ’s College Cambridge history degree and undergrad dissertation on the American Civil Rights movement might lead one to believe.
As an actor, Baron Cohen, like Trump, is utterly unself-conscious in his willingness to make a complete ass of himself publicly if a performance demands it. His signature role—unlike dramatic turns in vehicles such as The Spy on Netflix and his portrayal of Abbie Hoffman in Aaron Sorkin’s The Chicago Seven on Prime—also hinges on the premise that it’s much easier to con people playing an imbecile than playing a genius.
It’s a reversal of long-held assumptions about the more exploitable, insidious aspects of deference to authority that, in the age of fictionalized politics, is both toxic political Kool Aid and weirdly re-valued comedy gold. In the 14 years since the first Borat movie brought the rampaging, fake-Kazakh television correspondent to screens, the reality show-colonized sideshow of great power politics has made him less absurd, generally, for being processed through a collective suspension of disbelief recalibrated by a steady diet of industrialized bullsh*t and less absurd, specifically, for our collective adoption of Trump as the international standard for boorishness. We now live in a world where Borat reminds us not of no other human alive or dead, but of the president of the United States, only more enterprising and less racist.
Indeed, not unlike the rest of us, Borat’s just putting in time until he can either return to his rightful place in a fully reinstated authentic reality or start consuming blinding quantities of fermented donkey’s milk.
The new Borat movie, Borat Subsequent Moviefilm: Delivery of Prodigious Bribe to American Regime for Make Benefit Once Glorious Nation of Kazakhstan, never addresses this awkwardness directly but also doesn’t flinch from it, embracing instead the artistic conceit that it’s not Borat’s fault that the nominal leader of the free world has made performative lunacy less “funny-ha-ha” than it used to be. Indeed, not unlike the rest of us, he’s just putting in time until he can either return to his rightful place in a fully reinstated authentic reality or start consuming blinding quantities of fermented donkey’s milk.
(The fact that Borat Subsequent Moviefilm—with its newsmaking scene of virtuoso self-parodist Rudy Giuliani being pranked in a hotel room by Borat’s daughter as a television journalist—premiered on Prime three days after CNN legal analyst Jeffrey Toobin was suspended for “exercising his Constitutional right to self-determination” on a Zoom call in which his fellow New Yorker writers were role-playing the presidential election says a lot about what an uphill climb reinstating that saner, authentic reality may be.)
As we watch Borat buy a cage for his daughter to live in, chain a cannonball to her ankle, plot to sell her to a powerful American politician, and crash the annual CPAC convention in Washington in a Trump costume, we can’t help but compare all of it to what has passed for reality lately and conclude that not only is Baron Cohen less insulting to our intelligence than Trump, his clown is more plausible as a character.
Indeed, in one of those serendipitous strokes of timing, my final, pre-filing Borat search just delivered Baron Cohen responding to Trump’s tetchy review of his new film. “Donald—I appreciate the free publicity for Borat! I admit, I don’t find you funny either,” Cohen tweeted. “I’m always looking for people to play racist buffoons, and you’ll need a job after Jan. 20. Let’s talk!”
Lisa Van Dusen is associate editor of Policy Magazine and a columnist for The Hill Times. She was Washington bureau chief for Sun Media, international writer for Peter Jennings at ABC News, and an editor at AP in New York and UPI in Washington.